To do:
Copy the lines below from the one with "0.2498; neighbours" on.

Input:
# Crystal structures (calculated, machine-learned potential, ±1.2 kcal/mol per atom)

### MnH6O3F3
Space group P2_1/c (No. 14), 52 atoms in the conventional cell
Cell: a = 8.330 Å, b = 9.480 Å, c = 6.293 Å, β = 97.00 °
Mn ×2 at 0.5000 0.5000 0.5000
Mn ×2 at 0.0000 0.5000 0.0000
H ×4 at 0.5549 0.2237 0.6569
H ×4 at 0.7101 0.3140 0.7087
H ×4 at 0.1244 0.4112 0.3975
H ×4 at 0.9860 0.3031 0.3220
H ×4 at 0.2435 0.4288 0.7947
H ×4 at 0.3031 0.4239 0.0440
O ×4 at 0.6150 0.3018 0.6050
O ×4 at 0.0255 0.3977 0.2996
O ×4 at 0.2084 0.4131 0.9362
F ×4 at 0.2991 0.4377 0.5576
F ×4 at 0.5410 0.5727 0.7743
F ×4 at 0.8926 0.3520 0.8676
Volume 123.3 Å³ per formula unit, formation energy -490 kcal/mol

### KCr2S4
Space group P-6m2 (No. 187), 7 atoms in the conventional cell
Cell: a = 3.572 Å, c = 12.045 Å
K ×1 at 0.6667 0.3333 0.5000
Cr ×2 at 0.0000 0.0000 0.2041
S ×2 at 0.6667 0.3333 0.1066
S ×2 at 0.3333 0.6667 0.3116
Volume 133.1 Å³ per formula unit, formation energy -148 kcal/mol

### MoW3Te2Se4S2
Space group P3m1 (No. 156), 12 atoms in the conventional cell
Cell: a = 3.298 Å, c = 35.147 Å
Te ×1 at 0.3333 0.6667 0.7118
Te ×1 at 0.3333 0.6667 0.6041
Mo ×1 at 0.6667 0.3333 0.2798
W ×1 at 0.3333 0.6667 0.1020
W ×1 at 0.3333 0.6667 0.4632
W ×1 at 0.6667 0.3333 0.6580
Se ×1 at 0.3333 0.6667 0.3269
Se ×1 at 0.6667 0.3333 0.4158
Se ×1 at 0.6667 0.3333 0.5106
Se ×1 at 0.3333 0.6667 0.2326
S ×1 at 0.6667 0.3333 0.0587
S ×1 at 0.6667 0.3333 0.1453
Volume 331.0 Å³ per formula unit, formation energy -150 kcal/mol


### LaCu2Si2
Space group I4/mmm (No. 139), 10 atoms in the conventional cell
Cell: a = 4.136 Å, c = 9.892 Å
La ×2 at 0.5000 0.5000 0.5000; neighbours 10 Si at 3.16–3.74 Å, 8 Cu at 3.22 Å, 4 La at 4.14 Å
Cu ×4 at 0.0000 0.5000 0.7500; neighbours 4 Si at 2.42 Å, 4 Cu at 2.92 Å, 4 La at 3.22 Å
Si ×4 at 0.0000 0.0000 0.6222; neighbours 1 Si at 2.42 Å, 4 Cu at 2.42 Å, 5 La at 3.16–3.74 Å
Volume 84.6 Å³ per formula unit, formation energy -70 kcal/mol

---

### MgAl2Sb2
Space group P-3m1 (No. 164), 5 atoms in the conventional cell
Cell: a = 4.868 Å, c = 5.781 Å
Mg ×1 at 0.0000 0.0000 0.5000; neighbours 6 Sb at 3.16 Å, 6 Al at 3.20 Å
Al ×2 at 0.6667 0.3333 0.7646; neighbours 5 Sb at 2.80–2.98 Å, 3 Mg at 3.20 Å
Sb ×2 at 0.6667 0.3333 0.2498; neighbours 5 Al at 2.80–2.98 Å, 3 Mg at 3.16 Å
Volume 118.7 Å³ per formula unit, formation energy -7 kcal/mol

---

### Pr3Pt4Ge13
Space group Cc (No. 9), 80 atoms in the conventional cell
Cell: a = 12.801 Å, b = 12.777 Å, c = 9.095 Å, β = 90.40 °
Pr ×4 at 0.4982 0.5002 0.4919; neighbours 12 Ge at 3.03–3.53 Å, 4 Pt at 3.13–3.22 Å, 2 Pr at 4.55 Å
Pr ×4 at 0.1259 0.6274 0.7480; neighbours 12 Ge at 3.03–3.49 Å, 4 Pt at 3.16–3.24 Å, 2 Pr at 4.51–4.54 Å
Pr ×4 at 0.8768 0.6217 0.2466; neighbours 12 Ge at 3.02–3.52 Å, 4 Pt at 3.17–3.24 Å, 2 Pr at 4.51–4.54 Å
Ge ×4 at 0.7472 0.2548 0.2479; neighbours 5 Ge at 2.49–2.73 Å
Ge ×4 at 0.6580 0.4872 0.7428; neighbours 2 Pt at 2.55–2.59 Å, 2 Ge at 2.74 Å, 3 Pr at 3.06–3.13 Å
Ge ×4 at 0.0008 0.1597 0.2454; neighbours 2 Pt at 2.54 Å, 2 Ge at 2.66–2.75 Å, 3 Pr at 3.03–3.16 Å
Ge ×4 at 0.0954 0.5932 0.3828; neighbours 2 Pt at 2.56 Å, 2 Ge at 2.78–2.81 Å, 3 Pr at 3.07–3.37 Å
Ge ×4 at 0.6960 0.6923 0.4888; neighbours 2 Ge at 2.53–2.63 Å, 2 Pt at 2.55–2.60 Å, 3 Pr at 3.30–3.53 Å
Ge ×4 at 0.8330 0.1686 0.9011; neighbours 2 Pt at 2.54–2.55 Å, 2 Ge at 2.63–2.75 Å, 3 Pr at 3.03–3.13 Å
Ge ×4 at 0.8786 0.6237 0.8591; neighbours 2 Ge at 2.50–2.63 Å, 2 Pt at 2.56–2.58 Å, 3 Pr at 3.30–3.52 Å

Result:
Sb ×2 at 0.6667 0.3333 0.2498; neighbours 5 Al at 2.80–2.98 Å, 3 Mg at 3.16 Å
Volume 118.7 Å³ per formula unit, formation energy -7 kcal/mol

---

### Pr3Pt4Ge13
Space group Cc (No. 9), 80 atoms in the conventional cell
Cell: a = 12.801 Å, b = 12.777 Å, c = 9.095 Å, β = 90.40 °
Pr ×4 at 0.4982 0.5002 0.4919; neighbours 12 Ge at 3.03–3.53 Å, 4 Pt at 3.13–3.22 Å, 2 Pr at 4.55 Å
Pr ×4 at 0.1259 0.6274 0.7480; neighbours 12 Ge at 3.03–3.49 Å, 4 Pt at 3.16–3.24 Å, 2 Pr at 4.51–4.54 Å
Pr ×4 at 0.8768 0.6217 0.2466; neighbours 12 Ge at 3.02–3.52 Å, 4 Pt at 3.17–3.24 Å, 2 Pr at 4.51–4.54 Å
Ge ×4 at 0.7472 0.2548 0.2479; neighbours 5 Ge at 2.49–2.73 Å
Ge ×4 at 0.6580 0.4872 0.7428; neighbours 2 Pt at 2.55–2.59 Å, 2 Ge at 2.74 Å, 3 Pr at 3.06–3.13 Å
Ge ×4 at 0.0008 0.1597 0.2454; neighbours 2 Pt at 2.54 Å, 2 Ge at 2.66–2.75 Å, 3 Pr at 3.03–3.16 Å
Ge ×4 at 0.0954 0.5932 0.3828; neighbours 2 Pt at 2.56 Å, 2 Ge at 2.78–2.81 Å, 3 Pr at 3.07–3.37 Å
Ge ×4 at 0.6960 0.6923 0.4888; neighbours 2 Ge at 2.53–2.63 Å, 2 Pt at 2.55–2.60 Å, 3 Pr at 3.30–3.53 Å
Ge ×4 at 0.8330 0.1686 0.9011; neighbours 2 Pt at 2.54–2.55 Å, 2 Ge at 2.63–2.75 Å, 3 Pr at 3.03–3.13 Å
Ge ×4 at 0.8786 0.6237 0.8591; neighbours 2 Ge at 2.50–2.63 Å, 2 Pt at 2.56–2.58 Å, 3 Pr at 3.30–3.52 Å